Repeat everything below word for word.

Crystal structures (computed, machine-learned potential, ±0.05 eV per atom)

KMg14Co
Space group Amm2 (No. 38), 32 atoms in the conventional cell
Cell: a = 10.328 Å, b = 6.354 Å, c = 11.317 Å
K ×2 at 0.5000 0.0000 0.8109; neighbours 2 Co at 3.22 Å, 14 Mg at 3.22–4.17 Å
Mg ×2 at 0.0000 0.5000 0.8329; neighbours 12 Mg at 3.15–3.37 Å
Mg ×2 at 0.0000 0.0000 0.8368; neighbours 12 Mg at 3.09–3.30 Å
Mg ×4 at 0.5000 0.2421 0.5607; neighbours 1 Co at 2.76 Å, 8 Mg at 3.04–3.38 Å, 2 K at 3.22–3.27 Å
Mg ×4 at 0.0000 0.2574 0.5838; neighbours 12 Mg at 3.04–3.46 Å
Mg ×8 at 0.7508 0.7415 0.9202; neighbours 10 Mg at 3.04–3.40 Å, 1 Co at 3.09 Å, 1 K at 3.31 Å
Mg ×4 at 0.7193 0.5000 0.6815; neighbours 1 Co at 3.02 Å, 11 Mg at 3.11–3.46 Å, 2 K at 4.17 Å
Mg ×4 at 0.7681 0.0000 0.6638; neighbours 11 Mg at 3.04–3.38 Å, 1 K at 3.23 Å
Co ×2 at 0.5000 0.5000 0.8582; neighbours 8 Mg at 2.76–3.09 Å, 2 K at 3.22 Å
Volume 371.3 Å³ per formula unit, formation energy 2.73 eV per formula unit

K8MgCo2Mo8O30
Space group P1 (No. 1), 49 atoms in the conventional cell
Cell: a = 8.476 Å, b = 9.860 Å, c = 9.959 Å, α = 62.66 °, β = 89.39 °, γ = 88.51 °
K ×1 at 0.1479 0.0961 0.5946; neighbours 9 O at 2.58–3.54 Å
K ×1 at 0.1319 0.5732 0.3172; neighbours 8 O at 2.53–3.24 Å
K ×1 at 0.8844 0.3793 0.6997; neighbours 9 O at 2.58–3.44 Å
K ×1 at 0.9799 0.9826 0.0279; neighbours 6 O at 2.68–3.06 Å
K ×1 at 0.8407 0.8826 0.4452; neighbours 8 O at 2.55–3.46 Å
K ×1 at 0.8462 0.6935 0.8910; neighbours 7 O at 2.67–2.84 Å
K ×1 at 0.1390 0.3085 0.0862; neighbours 9 O at 2.55–3.36 Å
K ×1 at 0.6324 0.9734 0.0307; neighbours 9 O at 2.55–3.52 Å
Mg ×1 at 0.3128 0.0468 0.9534; neighbours 5 O at 1.93–2.27 Å
Co ×1 at 0.4606 0.3271 0.3413; neighbours 6 O at 1.94–2.23 Å
Co ×1 at 0.5061 0.6760 0.6672; neighbours 6 O at 2.02–2.20 Å
Mo ×1 at 0.3706 0.9853 0.3207; neighbours 4 O at 1.73–1.81 Å
Mo ×1 at 0.6268 0.0323 0.6741; neighbours 4 O at 1.78–1.90 Å
Mo ×1 at 0.3817 0.3216 0.6879; neighbours 6 O at 1.74–2.70 Å
Mo ×1 at 0.1454 0.6521 0.6676; neighbours 6 O at 1.74–2.38 Å
Mo ×1 at 0.6375 0.6498 0.3420; neighbours 4 O at 1.74–1.80 Å
Mo ×1 at 0.8315 0.3180 0.3264; neighbours 6 O at 1.74–2.29 Å
Mo ×1 at 0.3691 0.6904 0.9909; neighbours 4 O at 1.72–1.80 Å
Mo ×1 at 0.6221 0.3205 0.9995; neighbours 4 O at 1.75–1.80 Å
O ×1 at 0.6454 0.4673 0.3418; neighbours 2 Mo at 1.80–2.18 Å, 1 Co at 2.12 Å
O ×1 at 0.3335 0.6847 0.8175; neighbours 2 Mo at 1.78–2.32 Å, 1 Co at 2.11 Å
O ×1 at 0.4582 0.7392 0.2624; neighbours 1 Mo at 1.74 Å, 2 K at 2.84–3.16 Å
O ×1 at 0.3317 0.5078 0.1432; neighbours 1 Mo at 1.78 Å, 1 Co at 2.23 Å, 2 K at 2.68–2.84 Å
O ×1 at 0.9201 0.1621 0.3150; neighbours 1 Mo at 1.74 Å, 3 K at 2.55–3.21 Å
O ×1 at 0.3247 0.1523 0.3395; neighbours 1 Mo at 1.77 Å, 1 Co at 2.11 Å, 2 K at 2.76 Å
O ×1 at 0.5864 0.3232 0.7002; neighbours 1 Mo at 1.74 Å, 2 K at 2.60–3.52 Å
O ×1 at 0.3365 0.3481 0.4956; neighbours 1 Mo at 1.85 Å, 1 Co at 1.94 Å, 2 K at 2.71–2.76 Å
O ×1 at 0.0507 0.5165 0.8273; neighbours 1 Mo at 1.74 Å, 3 K at 2.55–2.70 Å
O ×1 at 0.6229 0.8565 0.6582; neighbours 1 Mo at 1.81 Å, 1 Co at 2.02 Å, 2 K at 2.72–2.84 Å
O ×1 at 0.6235 0.3242 0.1781; neighbours 2 Mo at 1.80–2.29 Å, 1 Co at 2.13 Å
O ×1 at 0.3309 0.8252 0.4987; neighbours 2 Mo at 1.79–2.38 Å, 1 Co at 2.20 Å, 1 K at 3.54 Å
O ×1 at 0.5702 0.9922 0.2813; neighbours 1 Mo at 1.73 Å, 2 K at 2.63–2.72 Å
O ×1 at 0.5639 0.7361 0.9922; neighbours 1 Mo at 1.72 Å, 2 K at 2.62–2.68 Å

Crystal structures (computed, machine-learned potential, ±0.05 eV per atom)

KMg14Co
Space group Amm2 (No. 38), 32 atoms in the conventional cell
Cell: a = 10.328 Å, b = 6.354 Å, c = 11.317 Å
K ×2 at 0.5000 0.0000 0.8109; neighbours 2 Co at 3.22 Å, 14 Mg at 3.22–4.17 Å
Mg ×2 at 0.0000 0.5000 0.8329; neighbours 12 Mg at 3.15–3.37 Å
Mg ×2 at 0.0000 0.0000 0.8368; neighbours 12 Mg at 3.09–3.30 Å
Mg ×4 at 0.5000 0.2421 0.5607; neighbours 1 Co at 2.76 Å, 8 Mg at 3.04–3.38 Å, 2 K at 3.22–3.27 Å
Mg ×4 at 0.0000 0.2574 0.5838; neighbours 12 Mg at 3.04–3.46 Å
Mg ×8 at 0.7508 0.7415 0.9202; neighbours 10 Mg at 3.04–3.40 Å, 1 Co at 3.09 Å, 1 K at 3.31 Å
Mg ×4 at 0.7193 0.5000 0.6815; neighbours 1 Co at 3.02 Å, 11 Mg at 3.11–3.46 Å, 2 K at 4.17 Å
Mg ×4 at 0.7681 0.0000 0.6638; neighbours 11 Mg at 3.04–3.38 Å, 1 K at 3.23 Å
Co ×2 at 0.5000 0.5000 0.8582; neighbours 8 Mg at 2.76–3.09 Å, 2 K at 3.22 Å
Volume 371.3 Å³ per formula unit, formation energy 2.73 eV per formula unit

K8MgCo2Mo8O30
Space group P1 (No. 1), 49 atoms in the conventional cell
Cell: a = 8.476 Å, b = 9.860 Å, c = 9.959 Å, α = 62.66 °, β = 89.39 °, γ = 88.51 °
K ×1 at 0.1479 0.0961 0.5946; neighbours 9 O at 2.58–3.54 Å
K ×1 at 0.1319 0.5732 0.3172; neighbours 8 O at 2.53–3.24 Å
K ×1 at 0.8844 0.3793 0.6997; neighbours 9 O at 2.58–3.44 Å
K ×1 at 0.9799 0.9826 0.0279; neighbours 6 O at 2.68–3.06 Å
K ×1 at 0.8407 0.8826 0.4452; neighbours 8 O at 2.55–3.46 Å
K ×1 at 0.8462 0.6935 0.8910; neighbours 7 O at 2.67–2.84 Å
K ×1 at 0.1390 0.3085 0.0862; neighbours 9 O at 2.55–3.36 Å
K ×1 at 0.6324 0.9734 0.0307; neighbours 9 O at 2.55–3.52 Å
Mg ×1 at 0.3128 0.0468 0.9534; neighbours 5 O at 1.93–2.27 Å
Co ×1 at 0.4606 0.3271 0.3413; neighbours 6 O at 1.94–2.23 Å
Co ×1 at 0.5061 0.6760 0.6672; neighbours 6 O at 2.02–2.20 Å
Mo ×1 at 0.3706 0.9853 0.3207; neighbours 4 O at 1.73–1.81 Å
Mo ×1 at 0.6268 0.0323 0.6741; neighbours 4 O at 1.78–1.90 Å
Mo ×1 at 0.3817 0.3216 0.6879; neighbours 6 O at 1.74–2.70 Å
Mo ×1 at 0.1454 0.6521 0.6676; neighbours 6 O at 1.74–2.38 Å
Mo ×1 at 0.6375 0.6498 0.3420; neighbours 4 O at 1.74–1.80 Å
Mo ×1 at 0.8315 0.3180 0.3264; neighbours 6 O at 1.74–2.29 Å
Mo ×1 at 0.3691 0.6904 0.9909; neighbours 4 O at 1.72–1.80 Å
Mo ×1 at 0.6221 0.3205 0.9995; neighbours 4 O at 1.75–1.80 Å
O ×1 at 0.6454 0.4673 0.3418; neighbours 2 Mo at 1.80–2.18 Å, 1 Co at 2.12 Å
O ×1 at 0.3335 0.6847 0.8175; neighbours 2 Mo at 1.78–2.32 Å, 1 Co at 2.11 Å
O ×1 at 0.4582 0.7392 0.2624; neighbours 1 Mo at 1.74 Å, 2 K at 2.84–3.16 Å
O ×1 at 0.3317 0.5078 0.1432; neighbours 1 Mo at 1.78 Å, 1 Co at 2.23 Å, 2 K at 2.68–2.84 Å
O ×1 at 0.9201 0.1621 0.3150; neighbours 1 Mo at 1.74 Å, 3 K at 2.55–3.21 Å
O ×1 at 0.3247 0.1523 0.3395; neighbours 1 Mo at 1.77 Å, 1 Co at 2.11 Å, 2 K at 2.76 Å
O ×1 at 0.5864 0.3232 0.7002; neighbours 1 Mo at 1.74 Å, 2 K at 2.60–3.52 Å
O ×1 at 0.3365 0.3481 0.4956; neighbours 1 Mo at 1.85 Å, 1 Co at 1.94 Å, 2 K at 2.71–2.76 Å
O ×1 at 0.0507 0.5165 0.8273; neighbours 1 Mo at 1.74 Å, 3 K at 2.55–2.70 Å
O ×1 at 0.6229 0.8565 0.6582; neighbours 1 Mo at 1.81 Å, 1 Co at 2.02 Å, 2 K at 2.72–2.84 Å
O ×1 at 0.6235 0.3242 0.1781; neighbours 2 Mo at 1.80–2.29 Å, 1 Co at 2.13 Å
O ×1 at 0.3309 0.8252 0.4987; neighbours 2 Mo at 1.79–2.38 Å, 1 Co at 2.20 Å, 1 K at 3.54 Å
O ×1 at 0.5702 0.9922 0.2813; neighbours 1 Mo at 1.73 Å, 2 K at 2.63–2.72 Å
O ×1 at 0.5639 0.7361 0.9922; neighbours 1 Mo at 1.72 Å, 2 K at 2.62–2.68 Å